Dashed Hopes: Looking Back at Those Who Wanted to Give Bush Benefit of the Doubt


My email backlog is 10,732 — but I am finally whittling it down. I found in the mix an email sent to me by a friend on February 25, 2005 that said the following:

It seems that the atmospherics of Bush’s visit to Europe were good (except maybe with Putin) but that little substantive was achieved. It occurs to me that there is an opportunity here that may still be achievable.
We want a firmer line on Iran, no arms sales to China, and more help on Iraq. They want action on global warming and US participation in the International Criminal Court. Maybe a deal can be reached. Most US businesses accept that some restrictions on carbon emissions are inevitable. We don’t have to sign on to Kyoto fully to make a significant move in that direction. Bush could offer some movement on Kyoto and ICC in return for European action on Iran and China.
I think this is a winner for Bush, even though his constituencies might see it as both gains and losses. The reason is that movement conveys its own benefits–he is seen to be effective and moving forward–whereas stalemate always looks bad. Plus he can repair some damage with US domestic environmentalists and internationalists (perhaps he attaches low value to that–but the deal does not require it).
Various quid pro quos are also possible on Israel-Palestine and the WTO round, but each can be separated from the other and the above deal.

This thoughtful note from someone who wanted to be supportive of the President provides good retrospective context of how poorly things have gone this last half year.
On Iran, he U.S. and Europe have had an unsteady, dysfunctional approach that has been characterized more by mutual grimacing and contempt than coordination. To refresh yourself on one of the more bizarre performances by John Bolton before our allies, read this.
And quickly ticking through the list, Bush failed to support Blair on any reasonable steps towards a globally coordinated effort on carbon emissions. We have done no horse-trading with the Europeans on the International Criminal Court or any of Europe’s wish list items in return for help internationalizing the too-American face of our security and civil institution operations in Iraq.
America has missed many, many opportunities this past year. And the President’s selection of John Bolton as his administration’s choice to serve at the United Nations reflects one of many decisions that further alienate our allies and friends.
The White House is caught in a trap of its own making. It has not been truthful regarding who leaked Valerie Plame’s CIA identity. Instead, it is playing a cat-and-mouse game with the press, public, and Patrick Fitzgerald.
It is choking on the Bolton nomination and has given no indication of ending this bad business and instead nominating someone whom Americans can support at the U.N.
And it has a Supreme Court nomination to make while its radical religious fundamentalist wing tries to extort from Bush an ideological zealot for the court.
America’s prominence in global affairs has become more myth than real at this point. We still have assets, considerable ones — but Bush’s mishandling of “America’s purpose” in this early part of the 21st century have constrained our choices as a nation.
As soon as Bush is officially a lame duck, we clearly need John McCain and other moderates to take back the Republican Party. I know that this sounds naieve to many who think that it is impossible to turn back the power of religious fundamentalists in the party, but I disagree.
Next comes a table of results. The piece continues afterwards.
+++
Crystal structures (calculated, machine-learned potential, ±1.5 kcal/mol per atom)

SmTlTe2
Space group R-3m (No. 166), 12 atoms in the conventional cell
Cell: a = 4.455 Å, c = 24.064 Å
Sm ×3 at 0.0000 0.0000 0.0000
Tl ×3 at 0.3333 0.6667 0.1667
Te ×6 at 0.6667 0.3333 0.0733
Volume 137.9 Å³ per formula unit, formation energy -109 kcal/mol

Sm2UTe5
Space group Pmm2 (No. 25), 16 atoms in the conventional cell
Cell: a = 4.341 Å, b = 4.345 Å, c = 26.426 Å
Sm ×1 at 0.0000 0.0000 0.0942
Sm ×1 at 0.0000 0.0000 0.4212
Sm ×1 at 0.0000 0.0000 0.7518
Sm ×1 at 0.5000 0.5000 0.2482
U ×1 at 0.5000 0.5000 0.5776
U ×1 at 0.5000 0.5000 0.9084
Te ×1 at 0.0000 0.0000 0.2150
Te ×1 at 0.0000 0.0000 0.5442
Te ×1 at 0.0000 0.0000 0.8743
Te ×1 at 0.5000 0.5000 0.1253
Te ×1 at 0.5000 0.5000 0.4555
Te ×1 at 0.5000 0.5000 0.7859
Te ×1 at 0.5000 0.0000 0.9992
Te ×1 at 0.5000 0.0000 0.3351
Te ×1 at 0.5000 0.0000 0.6649
Te ×1 at 0.0000 0.5000 0.9993
Volume 249.2 Å³ per formula unit, formation energy -260 kcal/mol

SmUTe6
Space group Amm2 (No. 38), 16 atoms in the conventional cell
Cell: a = 4.339 Å, b = 4.338 Å, c = 25.174 Å
Sm ×2 at 0.5000 0.0000 0.1678
U ×2 at 0.0000 0.5000 0.3333
Te ×2 at 0.5000 0.5000 0.0702
Te ×2 at 0.0000 0.0000 0.4283
Te ×2 at 0.5000 0.0000 0.2964
Te ×2 at 0.0000 0.5000 0.2056
Te ×2 at 0.5000 0.5000 0.4285
Te ×2 at 0.0000 0.0000 0.0699
Volume 236.9 Å³ per formula unit, formation energy -184 kcal/mol

Sm3Th
Space group I4/mmm (No. 139), 8 atoms in the conventional cell
Cell: a = 5.030 Å, c = 10.049 Å
Sm ×4 at 0.0000 0.5000 0.2500
Sm ×2 at 0.0000 0.0000 0.5000
Th ×2 at 0.5000 0.5000 0.5000
Volume 127.1 Å³ per formula unit, formation energy 2 kcal/mol
+++
And in the Democratic Party, they still haven’t cleaned house. The party is still risk-averse, clinging to a 50%-plus-one attititude, which keeps it from appealing to the passions and hopes of those who want more from national leaders. And yes, I’ll add to the mantra — the Dems have been abysmally slow and ineffective in the manufacturing and production of “new ideas.” There have been some gains — but Dems need to unclog their arteries.
I really don’t care if the White House is held by a Republican or Democratic president if that president reflects the best interests of a broad cross section of the public and manages public interests and goals honorably and competently. But right now, both parties are deeply flawed and controlled by forces that inhibit the leadership Americans deserve from coming to the helm.
In my view, it seems easier to hijack and redirect the Democratic Party towards great purposes than the Republican establishment. And I worry that if John McCain, whom I very much like, got the Republican Party nomination, he’d have to swallow George Allen or Jeb Bush in the Vice Presidential slots. If he sent either of these two off to work on highway beautification, or inner-city crime problems, perhaps we could live with that.
But we can never again accept or tolerate a Vice President of Dick Cheney’s ilk.
Ok, enough of this — I could ramble on all day about my frustration with the corruption of our political order but have other things that need attention.
More soon.
— Steve Clemons